Just what is the Disney Secret Explorer Society and why do they keep popping up at theme parks?

What follows is a data listing that someone left in the text.
~~~
Crystal structures of Li3CoFe2O6 (computed, ±7 meV/atom)

A) C2/m, 103.1 Å³ per formula unit, relative energy 0 meV/atom; a = 12.680 Å, b = 2.887 Å, c = 5.806 Å, β = 104.0 °
   Li (0.339, 0.000, 0.668): 6 O at 2.02–2.24 Å
   Li (0.000, 0.000, 0.000): 6 O at 2.09–2.16 Å
   Fe (0.334, 0.000, 0.173): 6 O at 2.00–2.03 Å
   Co (0.500, 0.500, 0.500): 6 O at 1.94 Å
   O (0.497, 0.000, 0.275): 2 Co at 1.94 Å, 1 Fe at 2.01 Å, 3 Li at 2.02–2.16 Å
   O (0.343, 0.500, 0.414): 1 Co at 1.94 Å, 2 Fe at 2.00 Å, 3 Li at 2.07–2.24 Å
   O (0.169, 0.000, 0.073): 3 Fe at 2.02 Å, 3 Li at 2.09–2.11 Å

B) C2/m, 103.1 Å³ per formula unit, relative energy 1 meV/atom; a = 4.994 Å, b = 8.656 Å, c = 5.047 Å, β = 109.1 °
   Li (0.500, 0.158, 0.500): 6 O at 2.05–2.22 Å
   Li (0.000, 0.000, 0.500): 6 O at 2.09–2.16 Å
   Fe (0.500, 0.333, 0.000): 6 O at 2.01 Å
   Co (0.500, 0.000, 0.000): 6 O at 1.93 Å
   O (0.747, 0.000, 0.774): 1 Co at 1.93 Å, 2 Fe at 2.01 Å, 3 Li at 2.05–2.16 Å
   O (0.264, 0.840, 0.772): 1 Co at 1.94 Å, 2 Fe at 2.01 Å, 3 Li at 2.08–2.22 Å


Crystal structures of Li3CoMn3O8

1) Cc, 137.5 Å³ per formula unit, relative energy 0 meV/atom; a = 10.015 Å, b = 5.873 Å, c = 9.768 Å, β = 106.8 °
   Li: 6 O at 2.01–2.46 Å
   Mn: 6 O at 1.87–2.19 Å, 0 to 1 Mn at 2.80 Å
   Co: 6 O at 1.90–1.92 Å
   O: 2 to 3 Mn at 1.87–2.19 Å, 2 to 3 Li at 2.01–2.46 Å, 0 to 1 Co at 1.90–1.92 Å

2) Cc, 132.3 Å³ per formula unit, relative energy 44 meV/atom; a = 5.759 Å, b = 9.815 Å, c = 9.362 Å, β = 90.7 °
   Li: 6 O at 1.94–2.28 Å
   Mn: 6 O at 1.90–2.12 Å
   Co: 6 O at 1.99–2.19 Å
   O: 2 to 3 Mn at 1.90–2.12 Å, 0 to 1 Co at 1.99–2.19 Å, 2 to 3 Li at 1.94–2.28 Å

3) P-1, 136.9 Å³ per formula unit, relative energy 6 meV/atom; a = 5.712 Å, b = 5.714 Å, c = 10.027 Å, α = 75.5 °, β = 75.2 °, γ = 61.1 °
   Li: 6 O at 1.98–2.32 Å
   Mn: 6 O at 1.89–2.15 Å
   Co: 6 O at 1.91–1.93 Å
   O: 2 to 3 Mn at 1.89–2.15 Å, 2 to 3 Li at 1.98–2.32 Å, 0 to 1 Co at 1.91–1.93 Å


Crystal structures of Li3CoNi2O6 (±1.9 kcal/mol)

1) C2/c, 101.0 Å³ per formula unit, energy above the lowest 11.5 kcal/mol; a = 8.706 Å, b = 4.820 Å, c = 9.708 Å, β = 97.3 °
   Li (0.669, 0.864, 0.251): 4 O at 1.93–2.01 Å
   Li (0.500, 0.359, 0.250): 4 O at 1.99–2.06 Å
   Co (0.250, 0.750, 0.500): 6 O at 1.90–1.94 Å
   Ni (0.416, 0.248, 0.500): 6 O at 1.89–2.06 Å
   O (0.420, 0.076, 0.110): 2 Ni at 1.89–2.06 Å, 1 Co at 1.91 Å, 2 Li at 1.93–1.99 Å
   O (0.404, 0.415, 0.897): 2 Ni at 1.90–1.92 Å, 1 Co at 1.94 Å, 2 Li at 2.01–2.06 Å
   O (0.254, 0.423, 0.610): 2 Ni at 1.90–2.06 Å, 1 Co at 1.90 Å, 2 Li at 1.93–1.98 Å

2) C2/m, 97.4 Å³ per formula unit, energy above the lowest 0.0 kcal/mol; a = 5.002 Å, b = 2.775 Å, c = 14.044 Å, β = 91.8 °
   Li (0.338, 0.000, 0.665): 6 O at 2.06–2.17 Å
   Li (0.500, 0.500, 0.000): 6 O at 2.08 Å
   Co (0.500, 0.500, 0.500): 6 O at 1.91–1.94 Å
   Ni (0.170, 0.500, 0.832): 6 O at 1.89–2.09 Å
   O (0.176, 0.500, 0.572): 3 Co at 1.91–1.94 Å, 3 Li at 2.06–2.17 Å
   O (0.318, 0.000, 0.908): 3 Ni at 1.89–2.09 Å, 3 Li at 2.08 Å
   O (0.478, 0.500, 0.244): 3 Ni at 1.89–2.09 Å, 3 Li at 2.06–2.08 Å

3) C2/m, 98.0 Å³ per formula unit, energy above the lowest 0.8 kcal/mol; a = 12.800 Å, b = 2.780 Å, c = 5.654 Å, β = 103.1 °
   Li (0.000, 0.000, 0.500): 6 O at 2.07–2.11 Å
   Li (0.340, 0.000, 0.174): 6 O at 1.99–2.32 Å
   Co (0.500, 0.500, 0.000): 6 O at 1.90–1.93 Å
   Ni (0.336, 0.000, 0.665): 6 O at 1.90–2.09 Å
   O (0.346, 0.500, 0.899): 2 Ni at 1.90 Å, 1 Co at 1.93 Å, 3 Li at 2.10–2.32 Å
~~~

Several Disney attractions around the world boast connections to the Society of Explorers and Adventurers but just what is SEA for guests?
Jungle Cruise guides now deliver their pun-filled spiels about    the backside of water    from
Jungle Cruise guides now deliver their pun-filled spiels about the backside of water from | Seth Kubersky/The Unofficial Guides for

The new version of Disneyland's Swiss Family Treehouse just opened. However, rather than the Swiss Family Robinson, the Treehouse has links to Disney's Society of Explorers and Adventurers, which is mentioned elsewhere in the parks. Just what is this Society, and what intriguing connections do they have to Disney rides?

The newly reopened Treehouse has no actual mentions of the Swiss Family Robinson. Instead, it's just a nameless family of adventurers using this island treehouse as a home. A key bit is in the daughter's room, showing how she loves to look at the stars and exchanges letters with the Society of Explorers and Adventurers with hopes of becoming a SEA member. 

This may have some folks scratching their heads to wonder just what SEA is and why does it get so many mentions on Disney park attractions?

The fictional history of SEA

The seeds for the SEA organization were laid out when Disney created Pleasure Island in 1989. It was supposed to have been the storage facility for explorer Meriwether Pleasure and later converted into clubs. From there, Disney has been adding more notable names to various attractions around the world. 

The SEA supposedly dates back to the 16th century, intended to get the most daring explorers and adventurers to share their wealth and knowledge. It's maintained itself over the years with international members and always emphasizes it's as much about science and education as about finding treasure and fame.

It's interesting as there are connections to everything from the Jungle Cruise to Hong Kong's rides and Disney crafting a fun fictional history for them. 

Who's who in the SEA

The SEA does have some notable members linked to equally famous Disney rides and often pays tribute to some Disney Imagineers. 

Harrison Hightower III: When Disney moved the Tower of Terror to Tokyo Disneyland, they discovered that The Twilight Zone wasn't a big deal there. So they crafted a brand new storyline as guests explore the manor of Harrison Hightower III, an explorer who mysteriously vanished in a ghostly encounter. He shows up in portraits, and as the ride goes on, you see his spirit flashing, making this an intriguing variation of the classic ride. 

Lord Henry Mystic: The star of the famed Mystic Manor In Hong Kong Disneyland, this eccentric explorer pops up at the start of the ride to detail how he discovered the Balinese Music Box. His monkey assistant, Albert, accidentally opens it, causing the objects of the Manor to come to life. It's a terrific attraction to make Mystic among the biggest names in the SEA. 

Barnabas T. Bullion and Jason Chandler: The backstory for Big Thunder Mountain is that a mining company set up shop in the titular mountain, which was owned by a Native American tribe. This angered the spirits who caused it to be cursed and the reason the mine trains are so wild. Bullion tried to get Jason Chandler to aid him, but that just made things worse. 

The recent Behind the Attraction episode on Big Thunder noted how the portrait of Bullion bears more than a slight resemblance to legendary Imagineer Tony Baxter, who helped create Big Thunder Mountain. Baxter brushes it off, but it's obvious this was a tribute to him. 

Dr. Albert Falls: It's one of the oldest jokes on the Jungle Cruise as the guide takes guests past Schweitzer Falls and how it's named after "the world famous Dr. Albert…Falls." So, of course, Albert Falls is cited as the man who created the Jungle Navigation Company. The Skipper Canteen is supposed to be where he hosted SEA parties. It's stated he was eventually lost at sea, and his daughter Alberta took his spot heading up the company. 

Mary Oceaneer: Anyone who's been on a Disney Cruise ship will know the portraits of this bold and beautiful skipper and scientist. The Oceaneer Labs children's centers are modeled after the labs she supposedly used. Also, Oceaneer was supposed to be the skipper for Miss Lilly, the ship that ended up on the top of the mountain at Typhoon Lagoon, to make another unique connection to Disney parks. 

Camellia Falco: The first woman inducted into the SEA, Falco was a pioneer of flight who made early trips via air machines. Dying in 1875, her ghost is the focus of DisneySea's Soaring: Fantastic Flight, guiding guests on a magical journey via a special flying craft for a fun spin on the Disney classic. 

Garrett Read: A rare Halloween-themed overlay for the Hong Kong version of the Jungle Cruise, Curse of the Emerald Trinity centered around Read, a disgraced member of the SEA kicked out for thievery. He hijacked a boat to take Cruise guests through a dark jungle filled with zombies and other threats to try and grab an artifact that could grant him immortality. He ended up paying for it and while the overlay hasn't been used since, it was a fun twist on the ride. 

Merriweather Adam Pleasure: A fantastic sea captain and explorer, Pleasure was a party-loving man who collected so many items he needed an entire island of warehouses for them. After she vanished at sea in the 1940s, Pleasure's children drove the business into the ground until Disney recreated it as the popular nighttime destination Pleasure Island. 

Jock Lindsey: Remember the classic opening of Raiders of the Lost Ark where Indiana Jones escapes by plane? This is meant to be the same Jock, the sardonic pilot who ferried some SEA members on adventures before setting up his own bar at Disney Springs. 

Indiana Jones: Last but not least, yes, the most famous archaeologist of all time has connections to SEA. While not a full member (even they have standards when it comes to Indy's wild adventures), Henry Jones Jr has worked with SEA a few times on some of his adventures. Indiana Jones and the Temple of the Forbidden Eye has Indy using Jungle Navigation resources for his adventure, and it's a great link to the group.

Why the SEA is so fun

At a time when Disney is seemingly obsessed with IP in attractions, using an original group like this is unique. Created for TokyoSea in 2001, it's spread around with Disney adding in various smaller members with portraits and more. The websites delve into it more, and the new Treehouse is another good link to it. 

While it's not as famous as part of Disney lore, the SEA is a great touch to the parks, a throwback to the old-school storytelling of Imagineering and one hopes Disney builds on this more in the future to show how original stories can still work for the parks.